**Input**
~~~
Computed effects of one substituent (isolated molecules, 298.15 K, machine-learned potential, ±0.5 kcal/mol):

**Bond dissociation enthalpy**

substituent: molecule; product; bond dissociation enthalpy (kcal/mol)
- cyclopropyl: c1cnnc(C2CC2)c1; [c]1ccnnc1C1CC1 + [H]; 111.0
- cyano: N#Cc1cccnn1; N#Cc1[c]ccnn1 + [H]; 112.8
- acetamido: CC(=O)Nc1cccnn1; CC(=O)Nc1[c]ccnn1 + [H]; 112.8
- fluoro: Fc1cccnn1; Fc1[c]ccnn1 + [H]; 113.1
- carboxy: O=C(O)c1cccnn1; O=C(O)c1[c]ccnn1 + [H]; 114.6

**Deprotonation enthalpy**

substituent: molecule; product; deprotonation enthalpy (kcal/mol)
- carboxy: N#Cc1nc(C(=O)O)c[nH]1; N#Cc1nc(C(=O)O)c[n-]1; 312.7
- formyl: N#Cc1nc(C=O)c[nH]1; N#Cc1nc(C=O)c[n-]1; 316.8
- carbamoyl: N#Cc1nc(C(N)=O)c[nH]1; N#Cc1nc(C(N)=O)c[n-]1; 320.1
- vinyl: C=Cc1c[nH]c(C#N)n1; C=Cc1c[n-]c(C#N)n1; 326.3
- cyclopropyl: N#Cc1nc(C2CC2)c[nH]1; N#Cc1nc(C2CC2)c[n-]1; 329.7

**Imine formation with methylamine with CN**

substituent: molecule; product; reaction enthalpy (kcal/mol)
- trifluoromethoxy: NCCC(=O)CC(O)OC(F)(F)F; CN=C(CCN)CC(O)OC(F)(F)F + O; -1.6
- H: NCCC(=O)CCO; CN=C(CCN)CCO + O; 0.1
- 4-cyanophenyl: N#Cc1ccc(C(O)CC(=O)CCN)cc1; CN=C(CCN)CC(O)c1ccc(C#N)cc1 + O; 0.2
- methylthio: CSC(O)CC(=O)CCN; CN=C(CCN)CC(O)SC + O; 0.4
- benzyl: NCCC(=O)CC(O)Cc1ccccc1; CN=C(CCN)CC(O)Cc1ccccc1 + O; 0.8


Distorted molecules, computed positions (Å) and forces (eV/Å, ±0.009). Atoms in the order of the SMILES, hydrogens last

## COC/C=N\C(=O)CC=O

Energy above the relaxed shape: 4.537 eV

Positions:
C1 1.218 -0.529 -1.695
O2 0.688 -0.563 -0.431
C3 1.357 -0.985 0.620
C4 0.555 -0.829 1.948
N5 -0.405 0.125 2.079
C6 -0.524 1.047 1.185
O7 0.028 1.929 0.977
C8 -1.973 0.757 0.440
C9 -1.596 0.976 -1.131
O10 -2.254 0.443 -2.022
H11 1.711 -1.560 -1.816
H12 0.535 -0.239 -2.364
H13 2.042 0.092 -1.513
H14 1.614 -1.982 0.502
H15 2.285 -0.436 0.740
H16 0.848 -1.405 2.842
H17 -2.329 -0.079 0.512
H18 -2.578 1.440 0.754
H19 -1.066 1.923 -1.273

Forces:
C1 4.598 -3.707 3.281
O2 -5.221 1.336 -0.150
C3 0.813 0.639 2.663
C4 -2.177 3.257 -0.420
N5 5.151 -6.690 3.936
C6 -13.608 -12.722 -0.853
O7 10.424 15.698 -3.309
C8 9.641 5.096 -4.809
C9 -3.946 0.499 1.603
O10 1.744 0.247 0.964
H11 -0.945 1.114 -0.914
H12 -2.367 0.903 -2.522
H13 1.467 1.538 -1.245
H14 0.667 -2.407 0.029
H15 0.633 0.306 0.295
H16 -0.524 0.014 -0.734
H17 -3.595 -9.237 1.153
H18 -3.629 4.430 1.502
H19 0.876 -0.314 -0.470

## COC(=O)[C@H]1CCC=C1[S@@](C)=O

Energy above the relaxed shape: 0.302 eV

Positions:
C1 1.266 2.235 -2.144
O2 0.343 1.519 -1.400
C3 0.476 0.195 -1.416
O4 1.320 -0.349 -2.077
C5 -0.501 -0.473 -0.468
C6 -0.649 -1.970 -0.687
C7 0.287 -2.654 0.350
C8 0.464 -1.520 1.394
C9 0.004 -0.405 0.934
S10 0.252 1.116 1.850
C11 -1.479 1.660 1.838
O12 0.548 0.715 3.231
H13 1.029 3.281 -2.090
H14 1.263 1.946 -3.229
H15 2.255 2.037 -1.771
H16 -1.435 0.053 -0.633
H17 -1.659 -2.260 -0.516
H18 -0.333 -2.268 -1.682
H19 1.261 -2.905 -0.023
H20 -0.165 -3.548 0.828
H21 0.877 -1.687 2.359
H22 -1.499 2.541 2.446
H23 -2.081 0.857 2.295
H24 -1.749 1.839 0.822

Forces:
C1 0.996 0.015 -2.078
O2 -1.547 0.060 0.854
C3 0.576 -0.359 -0.049
O4 -0.008 -0.436 -0.052
C5 -0.125 0.307 -0.806
C6 1.516 -0.700 -0.206
C7 -1.002 0.780 1.485
C8 0.190 -3.175 -0.390
C9 -0.422 2.874 -0.073
S10 -0.489 -0.004 -0.511
C11 0.427 -1.217 0.526
O12 0.260 -0.152 0.636
H13 -0.203 0.329 0.317
H14 -0.130 0.082 1.003
H15 0.465 0.096 0.124
H16 -0.282 0.068 0.255
H17 -0.738 -0.237 0.104
H18 -0.266 0.108 -0.183
H19 0.389 -0.244 -0.435
~~~

**To do**
Count the lines above that hold "Fc1cccnn1".

**Result**
1

Perfil De Puesto Director Legal

Perfil De Puesto Director Legal

The company`s General Counsel is responsible for managing, coordinating and overseeing all legal and legal aspects that are part of the organization`s operations. While the initial role of a General Counsel has traditionally been to provide legal advice in the performance of legal tasks for various areas of the organization, the position is becoming increasingly interdisciplinary. The role and flexibility of the Chief Legal Officer is evolving. An effective general counsel must be a business leader, a negotiator and a driver of digital transformation. The role of General Counsel has evolved into a leadership role that requires more skills and perspectives. A good General Counsel has technical knowledge and is able to make a significant contribution to the overall strategy and policy of the company. The legal manager is already considered a cornerstone of modern organizations. Indeed, for example, the Internet has enabled a rapid international expansion of many companies and a very easy way to collect personal data from their customers. While both situations create great business advantages, they also create a high legal risk environment with many more “fronts that need to be covered” compared to traditional businesses. For example, if it is an organization with an online presence that manages users` personal data, the function of the legal officer is to make the company act in accordance with the various regulations on the protection of personal data. This is the main term that can be found in the international professional environment to define this type of director.

At STANDBY, we are leaders in executive selection and the General Counsel profile is one of the positions we most often seek to meet the needs of leading companies in their industry. After all, one of the most important functions of a CEO is to support their team in digital transformation. It is the job of a good general counsel to identify the risks to which the company is exposed. According to Deloitte, “General Counsel and Risk Specialists are called upon to work together to develop an effective framework that addresses a variety of legal risks that exist in businesses and develops controls to mitigate the most critical ones.” Therefore, it is important to emphasize that today, the General Counsel is himself a legal leader who, with his communication and leadership skills, helps define the direction of the company by aligning business strategies with the legal future. In 2021, technology is a key factor in the success and productivity of modern legal services. The lawyer must be able to ensure a smooth technological transition within his team by choosing the right technology. Second, effective time management is essential for a general counsel. General counsel often find that the urgent leaves no time for what is important. According to Gartner, “more than half of general counsel regret that their work is interrupted by urgent matters at least 70% of the time.” In summary, the role of the Chief Legal Officer is becoming increasingly dynamic. It`s up to you to keep the balance between a heavy workload and the proper use of technology to improve the efficiency and productivity of the entire department. The role and scope of the General Counsel is changing rapidly. “A good general counsel must be a consistent leader who is able to attract the right talent and who is not afraid to make tough decisions.” A good legal advisor must have a creative mindset.

Its effectiveness depends on its ability to cope with the infinite details of operations and at the same time to have an overview. In the same way, a good CEO must manage the present while anticipating the future. The general counsel or general counsel is a figure who goes beyond the legal department of a company. Their actions have a significant impact on how the organization grows in the market, how it deals with problems and how it anticipates industry obstacles. Therefore, this head of the company`s legal department is a fundamental part of decision-making, as he is able to dictate the right path to follow a business path where the rest of the organizations fail, stumble, and fall. Data protection laws, content distribution, copyright for multiple digital formats, control of e-commerce transactions, sending and receiving money online, among others, are very critical areas that companies need to address immediately, and the best way to do this is to hire a legal officer who specializes in the particular business sector. According to Deloitte, only 29% of legal teams are ready to adopt new technologies. In addition, only 56% of legal teams are adopting new technologies. It is the General Counsel`s responsibility to bridge technological gaps and support his legal departments in their digital transition. According to PwC, general counsel need to “embrace new technologies to deliver more effective and efficient services and allow their teams to focus on more interesting and value-added tasks.” First, the general counsel who strictly adheres to day-to-day legal issues may lose sight of strategic planning and long-term goals. A good general counsel must know how to maintain the delicate balance between his legal obligations and the priority of the company`s medium- and long-term objectives.

One of the General Counsel`s priorities is to identify and manage risks. Today, the risk environment is more complex than ever, as the COVID-19 pandemic has created new threats that are naturally much more complex. If you represent a company or are part of an HR department, you`ve probably wondered how to hire a general counsel to improve the profitability and organization of all resources. The selection of a General Counsel is facilitated by STANDBY`s methodology and security. Our specialization in selection procedures saves our clients direct and indirect costs, from the first call to the induction of the candidate for the position. Fill out the form without obligation and we will contact you. This Chief Compliance Officer job description template is optimized for posting to job boards and online job boards and can be easily customized by your organization. To succeed in this position, you need to be a reliable professional who is not afraid to voice your opinion and make your decisions. You need to know risk management and industry standards. If you also have good business sense, we`d love to get to know you. Keith Nelsen, Executive Vice President, Chief Legal Officer and Secretary of Best Buy.

Source: Korn Ferry If we take a closer look at what a legal manager is today, we find that he is not only an experienced lawyer, but also a key figure in advising managers on strategic decisions. For this reason, we are looking for potential candidates for this position so that we can have your profile from the first moment you apply for a new job for this position. We are looking for you. “Today, the General Counsel is an important member of the Executive Board who, in addition to advising on legal and similar issues, helps define the perspective and issues related to the company.” The acronym used to refer to the General Counsel is CLO. In principle, the legal officer is the lawyer within an organization who is responsible for managing, coordinating and supervising all legal aspects. In this sense, the legal manager is responsible for designing the methods that allow the company to comply with all applicable legal regulations according to its nature.